“Minister of Health, Daniela Bartos investigated for international adoptions”

28 June 2001

Unrelated to the text above, a table of results:
____________
# Crystal structures (computed, ±1.2 kcal/mol per atom)

ZnS
Space group P6_3mc (No. 186), 4 atoms in the conventional cell
Cell: a = 3.813 Å, c = 6.249 Å
Zn ×2 at 0.3333 0.6667 0.0002; neighbours 4 S at 2.34 Å
S ×2 at 0.3333 0.6667 0.3748; neighbours 4 Zn at 2.34 Å
Volume 39.4 Å³ per formula unit, formation energy -48 kcal/mol
Same arrangement of atoms: CdO, MgSe, InAs, CoO

Al7C3N3
Space group P6_3mc (No. 186), 26 atoms in the conventional cell
Cell: a = 3.226 Å, c = 31.843 Å
Al ×2 at 0.0000 0.0000 0.6115; neighbours 1 C at 1.90 Å, 3 N at 2.00 Å, 3 Al at 2.96 Å
Al ×2 at 0.0000 0.0000 0.3915; neighbours 4 N at 1.83–1.98 Å
Al ×2 at 0.3333 0.6667 0.6838; neighbours 4 C at 1.90–2.17 Å, 6 Al at 2.61–2.96 Å
Al ×2 at 0.3333 0.6667 0.9697; neighbours 1 N at 1.83 Å, 3 C at 2.09 Å
Al ×2 at 0.0000 0.0000 0.2412; neighbours 4 C at 1.89–2.23 Å, 6 Al at 2.61–2.94 Å
Al ×2 at 0.3333 0.6667 0.5319; neighbours 1 N at 1.80 Å, 3 C at 2.12 Å
Al ×2 at 0.3333 0.6667 0.8126; neighbours 1 C at 1.93 Å, 3 N at 1.98 Å, 3 Al at 2.94 Å
C ×2 at 0.6667 0.3333 0.2519; neighbours 5 Al at 1.89–2.17 Å
C ×2 at 0.0000 0.0000 0.4998; neighbours 6 Al at 2.09–2.12 Å
C ×2 at 0.0000 0.0000 0.6712; neighbours 5 Al at 1.90–2.23 Å
N ×2 at 0.3333 0.6667 0.9123; neighbours 4 Al at 1.83–1.98 Å
N ×2 at 0.0000 0.0000 0.3341; neighbours 4 Al at 1.83–1.98 Å
N ×2 at 0.6667 0.3333 0.0884; neighbours 4 Al at 1.80–2.00 Å
Volume 143.5 Å³ per formula unit, formation energy -236 kcal/mol

KLiMoO4
Space group P1 (No. 1), 14 atoms in the conventional cell
Cell: a = 5.327 Å, b = 5.408 Å, c = 9.031 Å, α = 87.85 °, β = 88.15 °, γ = 61.37 °
K ×1 at 0.0050 0.0315 0.0342; neighbours 8 O at 2.66–3.43 Å
K ×1 at 0.0037 0.0359 0.5326; neighbours 8 O at 2.67–3.30 Å
Li ×1 at 0.3498 0.2970 0.1907; neighbours 4 O at 1.89–1.96 Å
Li ×1 at 0.6456 0.7017 0.6929; neighbours 4 O at 1.93–1.96 Å
Mo ×1 at 0.3089 0.3566 0.8033; neighbours 4 O at 1.76 Å
Mo ×1 at 0.6887 0.6382 0.3044; neighbours 4 O at 1.76 Å
O ×1 at 0.4375 0.2315 0.9830; neighbours 1 Mo at 1.76 Å, 1 Li at 1.92 Å, 2 K at 2.73–3.00 Å
O ×1 at 0.7895 0.6165 0.4905; neighbours 1 Mo at 1.76 Å, 1 Li at 1.94 Å, 2 K at 2.79–3.03 Å
O ×1 at 0.9598 0.3985 0.7965; neighbours 1 Mo at 1.77 Å, 1 Li at 1.93 Å, 2 K at 2.80–3.07 Å
O ×1 at 0.3020 0.6830 0.7618; neighbours 1 Mo at 1.77 Å, 1 Li at 1.96 Å, 2 K at 2.73–3.06 Å
O ×1 at 0.9682 0.6195 0.1875; neighbours 1 Mo at 1.76 Å, 1 Li at 1.94 Å, 2 K at 2.66–3.43 Å
O ×1 at 0.5300 0.1006 0.6759; neighbours 1 Mo at 1.76 Å, 1 Li at 1.94 Å, 2 K at 2.67–3.30 Å
O ×1 at 0.6482 0.3387 0.2745; neighbours 1 Mo at 1.76 Å, 1 Li at 1.89 Å, 2 K at 2.84–2.95 Å
O ×1 at 0.3632 0.9508 0.2722; neighbours 1 Mo at 1.77 Å, 1 Li at 1.96 Å, 2 K at 2.80–2.89 Å
Volume 114.1 Å³ per formula unit, formation energy -363 kcal/mol

Li2FeF4
Space group Cmmm (No. 65), 14 atoms in the conventional cell
Cell: a = 5.673 Å, b = 8.470 Å, c = 3.109 Å
Li ×4 at 0.0000 0.3454 0.5000; neighbours 4 F at 1.83–1.90 Å
Fe ×2 at 0.0000 0.0000 0.0000; neighbours 6 F at 1.96–2.13 Å
F ×4 at 0.0000 0.2319 0.0000; neighbours 2 Li at 1.83 Å, 1 Fe at 1.96 Å
F ×4 at 0.2569 0.0000 0.5000; neighbours 2 Li at 1.90 Å, 2 Fe at 2.13 Å
Volume 74.7 Å³ per formula unit, formation energy -462 kcal/mol

-----

Relaxed crystal structures (calculated, from a machine-learned potential, ±1.2 kcal/mol per atom)

KLaAu2
Space group Fm-3m (No. 225), 16 atoms in the conventional cell
Cell: a = 7.450 Å
K ×4 at 0.5000 0.5000 0.0000; neighbours 8 Au at 3.23 Å, 6 La at 3.72 Å
____________

Evenimentul Zilei, 28 June 2001

Evenementul Zilei

Relaxed crystal structure (computed, ±0.05 eV/atom)

### HfCu2Al
Space group Fm-3m (No. 225), 16 atoms in the conventional cell
Cell: a = 6.165 Å
Hf ×4 at 0.0000 0.5000 0.5000; neighbours 8 Cu at 2.67 Å, 6 Al at 3.08 Å, 12 Hf at 4.36 Å
Al ×4 at 0.5000 0.0000 0.0000; neighbours 8 Cu at 2.67 Å, 6 Hf at 3.08 Å
Cu ×8 at 0.7500 0.2500 0.7500; neighbours 4 Hf at 2.67 Å, 4 Al at 2.67 Å, 6 Cu at 3.08 Å
Volume 58.6 Å³ per formula unit, formation energy -0.340 eV/atom
Same arrangement of atoms: ErZrRu2, MgPmAg2, LiNpRh2, LuCo2Sn

Relaxed crystal structure (±0.03 eV per atom)

### La3Cl
Space group Cmmm (No. 65), 8 atoms in the conventional cell
Cell: a = 5.940 Å, b = 11.326 Å, c = 3.876 Å
La ×4 at 0.5000 0.8082 0.0000
La ×2 at 0.5000 0.5000 0.5000
Cl ×2 at 0.0000 0.5000 0.5000
Volume 130.4 Å³ per formula unit, formation energy -3.38 eV per formula unit

* * *

Lowest-energy products of mixtures of solids, 0 K (calculated)

EuBr3 + LuBr3: no products of lower energy found
La2S3 + P2S5 ⟶ 2 LaPS4   -191 ± 30 kJ/mol
6 CeTe2 + 2 U ⟶ 3 Ce2Te3 + U2Te3   -408 ± 70 kJ/mol
PbSe2 + 4 K ⟶ Pb + 2 K2Se   -648 ± 30 kJ/mol

“Minister of Health, Daniela Bartos investigated for international adoptions”

According to the article “Evenimentul Zilei” newspaper is in the possession of documents stating that the former and present minister for health, Mrs. Daniela Bartos, has been enquired in 1997 in relation with the international adoptions.

According to the government organigrame, in 1996 the State Secretary within the Ministry of Health was the head of the Romanian Committee for Adoption. Between January and August 1996, the State Secretary Daniela Bartos was the head of CRA and then starting with August 1996 until December 1996 she was promoted as Minister within the same ministry. The penal dossier, in which Mrs. Bartos was investigated in 1997, was related to irregularities in CRA documents during 1996.

Minister Bartos denies that she has been part of some penal dossier stating only that she has been asked some questions in 1997 by the district attorney and after that she never heard anything about this dossier. She also acknowledged that the police investigated cases related to the forgery documents issued by CRA but although her signature was on that documents she consider herself innocent as these documents were pre-checked by the health ministry’s jurist. She declared: “it is posible that within the documents issued by CRA in that period some of them to be faked but without my knowledge. The role of the jurist, Mr. Ioan Filoti, is to check the legality of the documents to be signed by me”. Mrs. Bartos signed 3000 adoption confirmations in 1996 and although the signature of the adoption specialist was required according to the enforced legislation. Also, during the period when Mrs. Bartos was minister, she was not entitled to manage CRA. She justified the signatures on the documents as “I kept signing as I did considered that in this way I can keep under control the corruption within the system”.

[a table of results, not part of this article]
+++
## Relaxed crystal structures (calculated, ±0.05 eV per atom)

### LaSiO3F
Space group P-62c (No. 190), 36 atoms in the conventional cell
Cell: a = 7.051 Å, c = 10.835 Å
La ×6 at 0.6451 0.0000 0.0000
Si ×6 at 0.2720 0.0459 0.2500
O ×6 at 0.1946 0.2354 0.2500
O ×12 at 0.3953 0.0760 0.1228
F ×2 at 0.0000 0.0000 0.0000
F ×4 at 0.3333 0.6667 0.0739
Volume 77.7 Å³ per formula unit, formation energy -22.39 eV per formula unit

---

### K2ZnCr4H4O16
Space group P-1 (No. 2), 27 atoms in the conventional cell
Cell: a = 6.588 Å, b = 7.723 Å, c = 7.872 Å, α = 87.92 °, β = 80.37 °, γ = 64.93 °
K ×2 at 0.6969 0.7449 0.1831
Zn ×1 at 0.0000 0.0000 0.5000
Cr ×2 at 0.2790 0.4995 0.3356
Cr ×2 at 0.7470 0.2047 0.1572
H ×2 at 0.7312 0.8484 0.6165
H ×2 at 0.8095 0.9017 0.7747
O ×2 at 0.1483 0.4775 0.1888
O ×2 at 0.8328 0.2836 0.5821
O ×2 at 0.2840 0.3440 0.4812
O ×2 at 0.5663 0.4422 0.2394
O ×2 at 0.9841 0.2068 0.0671
O ×2 at 0.6258 0.1473 0.0222
O ×2 at 0.7877 0.0541 0.3147
O ×2 at 0.7515 0.9519 0.6689
Volume 357.4 Å³ per formula unit, formation energy -44.62 eV per formula unit

* * *

## Relaxed crystal structure (±0.03 eV per atom)

### Na5Li3V8O24
Space group P1 (No. 1), 40 atoms in the conventional cell
Cell: a = 5.824 Å, b = 6.841 Å, c = 13.427 Å, α = 90.78 °, β = 100.50 °, γ = 104.54 °
Na ×1 at 0.0987 0.7128 0.8556
Na ×1 at 0.6074 0.7064 0.3526
Na ×1 at 0.3948 0.2950 0.6484
Na ×1 at 0.9015 0.2925 0.1455
Na ×1 at 0.7897 0.0809 0.5412
Li ×1 at 0.2933 0.0876 0.0426
Li ×1 at 0.7054 0.9141 0.9595
Li ×1 at 0.2052 0.9101 0.4534
V ×1 at 0.8517 0.6194 0.5983
V ×1 at 0.3516 0.6202 0.0978
V ×1 at 0.0609 0.1973 0.8159
V ×1 at 0.5522 0.1954 0.3039
V ×1 at 0.6520 0.3824 0.9041
V ×1 at 0.1545 0.3836 0.3985
V ×1 at 0.4374 0.8008 0.6934
V ×1 at 0.9435 0.8042 0.1900
O ×1 at 0.7318 0.3924 0.5444
O ×1 at 0.2466 0.3898 0.0445
O ×1 at 0.0010 0.0816 0.7032
O ×1 at 0.4917 0.0954 0.1874
O ×1 at 0.7582 0.6130 0.9574
O ×1 at 0.2581 0.6153 0.4500
O ×1 at 0.5025 0.9046 0.8094
O ×1 at 0.0054 0.9101 0.3055
O ×1 at 0.1393 0.6319 0.6791
O ×1 at 0.6423 0.6435 0.1778
O ×1 at 0.8578 0.3554 0.8230
O ×1 at 0.3574 0.3578 0.3157
O ×1 at 0.3608 0.3594 0.8250
O ×1 at 0.8575 0.3512 0.3218
O ×1 at 0.6454 0.6527 0.6781
O ×1 at 0.1432 0.6459 0.1781
O ×1 at 0.8772 0.7818 0.5083
O ×1 at 0.3663 0.7890 0.0106
O ×1 at 0.0448 0.0265 0.9022
O ×1 at 0.5235 0.0146 0.3847
O ×1 at 0.6380 0.2122 0.9906
O ×1 at 0.1550 0.2189 0.4872
O ×1 at 0.4387 0.9755 0.6096
O ×1 at 0.9579 0.9791 0.1059
Volume 508.1 Å³ per formula unit, formation energy -96.59 eV per formula unit
+++
(end of the data)

Besides the cases of Mrs. Bartos and Mr. Filoti two other persons were investigated: Petre Patrascu and Carmen Tatarus. Both of them are now working for “Irene & Stuart” foundation, which are managed by Elena Bustea and her sister. The two lawyers have been involved at that time in international adoptions, especially sending children to Spain and are good friends of Mrs. Bustea. Practically the two lawyers are making the link between the Daniela Bartos and Elena Bustea, now being under penal inquiring. All these are leading to a potential children traficking network with connections to the top level of the Romanian administration. Petre Patrascu is the Irene foundation vice-president and partner of Elena Bustea in “Sitka-Alask srl” company. The same newspaper wrote at the end of 1999 in a couple of articles related to the international adoptions. In 1999 the lawyer Patrascu was investigated by the Organised Crime Prevention Brigade with regard to the substitution of some documents related to an adoption dossier for a very ill child form Constanta.

On the other hand Elena Bustea has been and is the subject of many national and international press scandals since 1995.